What does an Interior Designer / Decorator / Colour Consultant do?
It’s easy to be confused with all these different titles. Unfortunately this industry is not well regulated & pretty much anyone can all themselves these titles without much formal training at all. But the proof is in the pudding – you can tell when someone is trained, knowledgeable & experienced in this field.
This field is also so amazingly vast that you can be quite specialised in a certain area, such as a Lighting Designer or Soft Furnishings Specialist.
So lets break it down.
Colour Consultant
A Colour Consultant is someone who knows specifically about colour matching, harmonious colour schemes & tonings. They usually work with paint colours, matching them to furnishings & working out a colour scheme, for interiors & exteriors. As they deal mostly with paint they can be found around paint stores.
(simulation data from elsewhere)
/*
**Effects of one substituent, computed (isolated molecules, 298.15 K, ±0.02 eV)**

**Bond dissociation enthalpy**

substituent	molecule	product	bond dissociation enthalpy (eV)
4-methoxyphenyl	COc1ccc(CSCCN)cc1	[CH2]c1ccc(OC)cc1 + NCC[S]	2.703
amino	NCCSCN	NCC[S] + [CH2]N	2.910
carboxy	NCCSCC(=O)O	NCC[S] + [CH2]C(=O)O	2.945
ethyl	CCCSCCN	[CH2]CC + NCC[S]	3.159
bromo	NCCSCBr	NCC[S] + [CH2]Br	3.161
acetoxy	CC(=O)OCSCCN	[CH2]OC(C)=O + NCC[S]	3.166
isopropyl	CC(C)CSCCN	[CH2]C(C)C + NCC[S]	3.195
tert-butyl	CC(C)(C)CSCCN	[CH2]C(C)(C)C + NCC[S]	3.202

substituent	molecule	product	bond dissociation enthalpy (eV)
methylthio	CSC#CCc1ccncc1	CSC#C[CH]c1ccncc1 + [H]	3.340
amino	NC#CCc1ccncc1	NC#C[CH]c1ccncc1 + [H]	3.348
4-methoxyphenyl	COc1ccc(C#CCc2ccncc2)cc1	COc1ccc(C#C[CH]c2ccncc2)cc1 + [H]	3.354
acetamido	CC(=O)NC#CCc1ccncc1	CC(=O)NC#C[CH]c1ccncc1 + [H]	3.375
H	C#CCc1ccncc1	C#C[CH]c1ccncc1 + [H]	3.452
acetoxy	CC(=O)OC#CCc1ccncc1	CC(=O)OC#C[CH]c1ccncc1 + [H]	3.470

**Deprotonation enthalpy**

substituent	molecule	product	deprotonation enthalpy (eV)
nitro	CC(Cl)CC[N+](=O)[O-]	CC(Cl)C[CH-][N+](=O)[O-]	15.109
formyl	CC(Cl)CCC=O	CC(Cl)C[CH-]C=O	15.416
acetyl	CC(=O)CCC(C)Cl	CC(=O)[CH-]CC(C)Cl	15.568
methylsulfonyl	CC(Cl)CCS(C)(=O)=O	CC(Cl)C[CH-]S(C)(=O)=O	15.619
carboxy	CC(Cl)CCC(=O)O	CC(Cl)C[CH-]C(=O)O	15.621
methoxycarbonyl	COC(=O)CCC(C)Cl	COC(=O)[CH-]CC(C)Cl	15.746
cyano	CC(Cl)CCC#N	CC(Cl)C[CH-]C#N	15.830
carbamoyl	CC(Cl)CCC(N)=O	CC(Cl)C[CH-]C(N)=O	15.881
*/
The article goes on here.
Interior Decorator
An Interior Decorator is someone who uses items to style a home. These are pieces that can be removed & taken with you if you move home. This means furniture, curtains, decorator items, artwork & soft furnishings (like cushions & linen). They are usually aware of design styles & eras, such as Industrial-look, Modern-sleek, French Provincial, Scandinavian, Art Deco, etc. They can really set the stage for a home & bring in quite a lot of feeling into the shell of a home. These people are found in & around furniture & decorator stores.
Interior Designer
An Interior Designer can do all the aspects covered by a Decorator & a Colour Consultant as well as doing all the ‘fixed’ items of the house. This includes your kitchen cabinetry, bathroom tiles, vanities, flooring, lighting…. All the items you get when you buy a house. Designers can also work with room layouts like bathroom & kitchen redesigns, advise to take out walls & be a buyer on behalf of the client.
Property Stylist
Property Stylists, just work with decorating with furniture, art & décor to stage a house for sale.
There are many other titles such as a Kitchen Designer is specialised in kitchen layouts. A Lighting Designer works with the products & lumens in your home to give the best lighting results. A Paint Specialist works with paint finishes as well as colours.
Building Designer
These people are trained to work with the design of the building’s structure. They can accurately determine if walls can be removed, if additions can be made to the home & work with function as well as energy efficient measures. They can also be known as Draftspersons & these people submit plans for council approval.
They do similar works to Building Designers & can work more extensively on larger projects. They are heavily trained to deal with the structure of buildings according to Australian codes & are registered as Architects with their Australian State board.
These are the people who can do the work. Builders can be varied, but they all need to be licenced in the state they are working in.
Note – All of these professionals are people, in business, trying to make a living with their knowledge. Which means they can be bias to what they like or styles that have worked for them in the past. Keep YOUR vision in mind when engaging them to ensure they work for you & what you want.
If you are planning on hiring someone to help you with your home, it’s a good idea to know what you are looking for first, so you can find an appropriately trained professional. However there are quite few of these professionals that can give you free or discounted advice if you shop at their stores, for example Freedom Furniture has a Decorator Service where you hire a Decorator & then when you purchase over a certain amount of furniture in their store, you get the Decorator cost reimbursed to you. This can be cost effective if you are planning on buying furniture anyway.
However, there are still many very knowledgeable professionals in the home design & renovator market without official titles that can help you with your home. Paint stores, tile shops, plumbing supply stores, carpet shops, etc, are full of people who know their products down to the ground, so don’t be afraid to ask questions – especially the dumb ones, as they get the best & most informative answers.
Contact an Interior Designer on this page –https://www.interiordesigneralbury.com.au/contact/